Eric Cutter leads E3’s distributed energy resources (DER) practice, which focuses on enabling energy storage, electric vehicles, and flexible loads to respond to grid needs. Eric’s work demonstrates how flexible and dispatchable DER supports higher penetrations of renewable generation and provides value to utilities and ratepayers.
Recently Eric managed a $1.8 million PV integrated storage demonstration project for the Sacramento Municipal Utilities District and Sunverge, showing the untapped value that behind-the-meter storage can provide for local distribution grids. He also collaborated with E3’s asset valuation practice to help numerous storage technology companies demonstrate their potential value to California utilities as the state transitions to a low-carbon grid.
He is currently working with utilities in California, New York, and the Pacific Northwest to assess the impact of electric vehicles on distribution system costs and to develop dynamic charging programs that better accommodate renewable generation under future high-renewables scenarios.
Eric’s passion is helping consumers and policy makers make wise decisions on the use of our natural resources. He also enjoys guiding quantitative analysis and data visualization that tell a compelling story and inspire action. Eric spends a lot of time outdoors, kayaking, rafting, and mountain biking. He leads E3 company bike trips in Point Reyes.
Prior to joining E3 in 2005, Eric worked as an independent water and energy resources consultant, and he was with Pacific Gas and Electric for 10 years working on regulatory policy for natural gas transportation and risk management for electric generation and procurement.
Education: MBA, MS, energy and resources, University of California, Berkeley; BA, economics and German, Tufts University
- Unlocking the Value of Flexible DERs: The Benefits of Optimizing EV Charging for Systemwide and Distribution Grid-Edge Constraints
- The Value of, and Compensation for, Distributed Energy Resources in Illinois
- Regulatory and Business Case for Distributed Energy Resources in India: Phase 2
- Rate Design for the Energy Transition: Getting the Most out of Flexible Loads on a Changing Grid
- Distribution Grid Cost Impacts Driven By Transportation Electrification
- Alternative Ratemaking Mechanisms for Distributed Energy Resources in California – Successor Tariff Options Compliant with AB 327
- Benefit-Cost Analysis of Electric Vehicle Deployment in New York State
- 2025 California Demand Response Potential Study: Charting California’s Demand Response Future
- California Transportation Electrification Assessment – Phase 2: Grid Impacts
- Business models for distributed energy resource development: A case study with Tata Power Delhi Distribution Limited
- PV Integrated Storage: Demonstrating Mutually Beneficial Utility-Customer Business Partnerships
- Maximizing the Value of Responsive Load
- Time Dependent Valuation of Energy for Developing Building Efficiency Standards
- Avoided Costs 2016 Interim Update
Storage Adoption Strategy | Glendale Water and Power Solar, 2024
After the Glendale City Council passed a city-wide goal of achieving 10% adoption of customer solar and storage technologies by 2027 and additional 100 MW peak dispatchable and peak load-reducing capacity, Glendale Water and Power (GWP), the municipal utility, enlisted E3 to help it devise a strategy to reach that goal equitably and cost-effectively. E3 employed the IDSM tool to assess the predicted adoption of distributed solar and storage according to several different scenarios with varying utility incentives and rate designs. The scenarios were evaluated not only on whether they reached the 10% target but also on their ability to attribute the benefits of DERs equitably among more than a dozen different customer segments. System-wide impacts on emissions, ratepayer impacts, and utility avoided costs were calculated with the outputs of the IDSM tool.
The balance between affordability and adoption impact is a careful consideration when selecting program portfolios to ensure equitable growth. IDSM modeling results enable the E3 team to reveal the feasibility of achieving the 10% adoption target through a strategic combination of robust community outreach, utility incentives, and a rate design that encourages adoption while also mitigating ratepayer impacts.
DER Roadmap Development | Tata Power-DDL, 2018-2022
With a United States Trade and Development Agency, E3 supported Tata Power-DDL as it explored the regulatory and business cases for a broader set of distributed energy resources including electric vehicles, demand response, storage, and energy efficiency in India. E3’s support began with analyzing Tata Power-DDL’s system to understand 1) the cost-effectiveness of DER technologies from different perspectives in the benefit-cost analysis framework, 2) the optimal DER portfolio that maximizes the benefits for the entire system, and 3) the pathway to realize the optimal portfolio through proper incentive structures or other mechanisms.
The project developed least-cost DER portfolios under low, medium, and high scenarios. These scenarios were crafted based on varying levels of load forecast, distribution deferral values, and technology costs. For each scenario, the project employed the IDSM tool to first assess the cost-effectiveness of various DER technologies, including electric vehicles (EVs), efficient air conditioners (ACs), efficient fans, solar panels, and Demand Response (DR) programs. The IDSM tool then simulated customer adoption decision-making processes and the final adoption level. Based on E3’s analysis, Tata Power-DDL decided to focus on a subset of DER programs and identified two DER pilots for the beginning of a distributed energy transition roadmap: EV charging centers and the DR Hotspot Program.
Read the detailed project description.
Electrification of Transportation Rate Design and Infrastructure Applications | Hawaiian Electric Company, 2020-2021
What follows is calculated results that someone left in the article.
'''
Calculated conformers (isolated molecules, atoms numbered as in the SMILES, hydrogens last, from a machine-learned potential, ±0.4 kJ/mol)

CN(c1ccccc1)[C@@H]1Cc2cscc2C[C@@](B(O)O)(N(C)C)N1:

| conformer | shape | energy above the lowest (kJ/mol) |
| --- | --- | --- |
| 1 | C1-N2-C3-C4 -168°; C1-N2-C9-C10 80°; C16-C17-B18-O19 90°; C17-B18-O19-H40 6°; C17-B18-O20-H41 13°; hydrogen bond O19-H···N21 2.13 Å | 0.00 |
| 2 | C1-N2-C3-C4 174°; C1-N2-C9-C10 55°; C16-C17-B18-O19 75°; C17-B18-O19-H40 9°; C17-B18-O20-H41 178°; hydrogen bond O19-H···N21 2.24 Å | 8.89 |
| 3 | C1-N2-C3-C4 10°; C1-N2-C9-C10 64°; C16-C17-B18-O19 -153°; C17-B18-O19-H40 -178°; C17-B18-O20-H41 -4° | 9.25 |
| 4 | C1-N2-C3-C4 -146°; C1-N2-C9-C10 -149°; C16-C17-B18-O19 74°; C17-B18-O19-H40 8°; C17-B18-O20-H41 179° | 10.30 |

C#CC/C=C(/C1CC1)[S@@](C)=O:

| conformer | shape | energy above the lowest (kJ/mol) |
| --- | --- | --- |
| 1 | C2-C3-C4-C5 -96°; C4-C5-C6-C7 -1°; C4-C5-S9-C10 99° | 0.00 |
| 2 | C2-C3-C4-C5 -100°; C4-C5-C6-C7 16°; C4-C5-S9-C10 90° | 3.70 |
| 3 | C2-C3-C4-C5 135°; C4-C5-C6-C7 16°; C4-C5-S9-C10 96° | 6.73 |
| 4 | C2-C3-C4-C5 -115°; C4-C5-C6-C7 38°; C4-C5-S9-C10 124° | 6.80 |
'''
E3 supported the Hawaiian Electric Company (HECO) on four transportation electrification filings. First, E3 and its subcontractors Anser Advisory and Black & Veatch designed a program for HECO to build the make-ready infrastructure for electric buses to support electrification of transportation for transit, tourism, and other bus operators. Second, E3 designed two new electric vehicle charging rates, EV-J and EV-P, for commercial electric vehicle charging sites. E3 developed a rate design calculator and performed cost-benefit assessments to evaluate different rate designs and propose final rates that will support low-cost public EV charging in Hawaii. Third, E3 and its subcontractor Anser Advisory supported HECO in developing its Charge Ready Hawaii pilot program to deploy make-ready charging infrastructure for commercial and multi-unit dwelling locations. Finally, E3 and its subcontractors Anser Advisory and Atlas Public Policy supported HECO in developing a proposal to expand its public DC fast charging (DCFC) infrastructure pilot to build out 150 DCFC ports and 150 dual-port Level 2 charging stations across its service territory. These programs – three of which have been approved by the Hawaii Public Utilities Commission with the fourth project (DCFC program expansion) under review in 2022 – build on HECO’s Electrification of Transportation Roadmap and allow for HECO to support its customers in electrifying their vehicles and fleets.
Avoided Cost Model for evaluating DER programs | CPUC, 2004–present
Since 2004, the California Public Utilities Commission (CPUC) has used E3’s Avoided Cost Model (ACM) to estimate the benefits of energy efficiency, distributed generation, energy storage, and other distributed energy resources (DERs). The ACM has evolved along with energy markets and policy in the West, and it currently projects avoided costs for energy, losses, generation capacity, ancillary services, subtransmission and distribution capacity, renewable portfolio standard purchases, carbon allowances, and other air permit costs. The 30-year hourly forecast is differentiated across California’s 16 climate zones. Since 2019, E3 has provided ongoing support to refine the CPUC’s cost-effectiveness framework for distributed energy resources, expanding the applications of the Avoided Cost Calculator to include the cost-effectiveness of California’s entire DER portfolio.
The CPUC approves over $1 billion in annual funding for DERs using these avoided costs for its cost-effectiveness tests. The ACM is suitable for stakeholder processes and contentious regulatory proceedings because it uses robust methods and publicly available input data. E3 also allows the download of the ACM so that all stakeholders can audit any of the calculations.
EV Program Regulatory Support | AEP Ohio, 2017
To support AEP Ohio’s program application to the Public Utilities Commission of Ohio (PUCO), in which the company sought to install 1300 electric vehicle charging stations over four years, E3 performed a cost-benefit analysis of plug-in electric vehicle (PEV) adoption in the company’s service territory. To do this, E3 developed a statewide PEV adoption forecast and estimated costs of PEVs and charging stations as well as the electric grid costs of serving PEV charging loads. E3 also quantified the benefits of PEV adoption, which primarily result from reduced gasoline and vehicle maintenance costs. E3’s analysis — which found net benefits of $1,600 per vehicle in Ohio, and utility ratepayer benefits of $1,470 per vehicle — provided credible, independent support for AEP Ohio witness testimony.
Electrification of Transportation (EoT) Strategic Roadmap | Hawaiian Electric Companies, 2017-18
E3 provided the Hawaiian Electric Companies significant support in developing an industry-leading “Electrification of Transportation Strategic Roadmap,” filed in 2018, which outlines key utility initiatives and partnerships designed to realize economic and environmental benefits associated with EVs. In formulating and drafting the Roadmap, E3 developed a rigorous, data-driven approach to identify high-impact utility actions to promote EV adoption, minimize costs and grid impacts, and capture maximum benefits for utility customers. The Roadmap quantifies the significant benefit that EVs are predicted to provide to ratepayers and the state’s economy between now and 2045: up to $1,800 and $2,700 per vehicle, respectively, if more vehicles charge during periods of solar abundance. EVs will also support Hawaii’s ambitious goal of 100% renewable energy by 2045, provide significant CO2 reductions and local air quality benefits, and substantially reduce reliance on imported oil. Near-term priorities include: 1) customer outreach and education; 2) partnering with third parties to build critical charging infrastructure; 3) supporting customers’ transition to electric buses; 4) aligning EV charging with grid needs; and 5) coordinating with ongoing grid modernization efforts.
EV charging tariff design | San Diego Gas & Electric, 2014–15
E3 supported San Diego Gas & Electric (SDG&E) in its successful application to the California Public Utilities Commission to launch a pilot program that uses pricing to efficiently integrate electric vehicle (EV) charging in an increasingly renewable grid without contributing to local distribution capacity shortages. SDG&E devised a dynamic vehicle grid integration rate to encourage EV charging at times when high renewable generation depresses wholesale energy prices. The tariff also discourages charging during peak distribution hours. E3 used its EV Grid Impacts Model to show that EV owners that shift their charging in response to the proposed rates would reduce their per-vehicle charging costs to under $600 annually from around $1,400 per year on the current time-of-use rate. The modeling used projected wholesale energy prices in high-renewable scenarios developed using E3’s stochastic production simulation tool, Renewable Energy Flexibility Model (REFLEX). The commission approved a modified version of the proposed program in 2016, and SDG&E is now implementing the pilot.
Market and financial analysis for $200 million storage investment | Macquarie Capital, 2016
Macquarie Capital turned to E3 for analysis and strategic advice on a potential investment in a 50 MW distributed storage project developed by Advanced Microgrid Solutions (AMS) in the Los Angeles Basin. We performed simulations to verify AMS’s internal modeling of the benefits, costs, and value proposition of behind-the-meter, customer-sited storage assets. To understand potential revenue streams over a 20-year period, E3 analyzed the storage project and the underlying business model, forecasting wholesale and retail electric markets. Our financial analysis for the investors and potential lenders was a key element of the due diligence leading to Macquarie’s $200 million financing arrangement with AMS to take ownership of the project.
Regulatory strategy for EV infrastructure pilot | Southern California Edison, 2014
E3 assisted Southern California Edison (SCE) in developing the policy case for its successful application to the California Public Utilities Commission to pilot a ratepayer-funded plug-in electric vehicle (PEV) infrastructure program and education effort. Envisioned as the first phase of a five-year program, the Charge Ready initiative will accelerate the buildout of charging infrastructure by preparing host sites and providing rebates to defray the cost of charging equipment. SCE will recruit hosts in multifamily buildings, workplaces, and disadvantaged communities to ensure that charging is available to a broad spectrum of potential PEV owners. E3 provided supporting analysis, which showed that increasing PEV adoption by 2030 is essential to achieving California’s long-term GHG mitigation goals. SCE also relied on E3’s cost-benefit analysis to show that PEV adoption yields net economic and ratepayer benefits. In January 2016, the CPUC authorized SCE to proceed with the pilot program.
Using a microgrid for renewables integration | U.C. San Diego, 2011–13
E3 worked closely with the University of California, San Diego (UCSD), to develop innovative business cases for utilizing UCSD’s microgrid to provide system-level renewables integration services and integrate UCSD’s onsite solar resources. The UCSD microgrid consists of a 30 MW combined heat and power system that includes natural gas generators, steam-driven chillers, and thermal storage. E3 benchmarked the UCSD microgrid and developed an optimal dispatch model that determines hourly dispatch scenarios for on-campus resources and cost-effective strategies to provide peak load shifting, grid support, and PV firming. Using the model’s results, E3 proposed new tariff designs and incentives that could motivate UCSD and similar customers to use their distributed resources to integrate variable renewable energy.
Transportation electrification assessment | CalETC, 2014–16
E3 analyzed the grid impacts of charging light-, medium-, and heavy-duty electric vehicles (EVs) for the California Electric Transportation Coalition (CalETC), a consortium of automakers and utilities. To quantify the distribution system upgrades needed to accommodate residential charging of light-duty EVs, we mapped vehicle registration data with utility distribution system and load data for more than 81,000 circuits and feeders and 2,200 substations; we then modeled costs under different rate and charging scenarios.
____________
## Computed reaction enthalpies from bond strengths (gas phase, 298.15 K, bond dissociation enthalpies in kJ/mol, machine-learned potential, ±1.9 kJ/mol)

COC(=N)CCF + Cl -> COC(=N)CCCl + F
Broken: C-F in COC(=N)CCF 469.6, Cl-H in Cl 431.1
Formed: C-Cl in COC(=N)CCCl 352.3, F-H in F 570.3
ΔH = 900.7 - 922.6 = -21.9 kJ/mol


Electron affinities of radicals, calculated (isolated molecules, 298.15 K, ±2 kJ/mol):

{"radical": "[S]N1CCC(Br)CC1", "anion": "[S-]N1CCC(Br)CC1", "electron_affinity_kj_per_mol": 156.7}
{"radical": "Cn1ccc(C([NH])=O)n1", "anion": "Cn1ccc(C([NH-])=O)n1", "electron_affinity_kj_per_mol": 266.9}
{"radical": "N#C[C]1CC=CC(=O)C1", "anion": "N#C[C-]1CC=CC(=O)C1", "electron_affinity_kj_per_mol": 169.2}
{"radical": "N#CC1[CH]C(=O)C=CC1", "anion": "N#CC1[CH-]C(=O)C=CC1", "electron_affinity_kj_per_mol": 228.9}
{"radical": "[CH2]S(=O)(=O)CS(N)(=O)=O", "anion": "[CH2-]S(=O)(=O)CS(N)(=O)=O", "electron_affinity_kj_per_mol": 280.7}
{"radical": "CS(=O)(=O)[CH]S(N)(=O)=O", "anion": "CS(=O)(=O)[CH-]S(N)(=O)=O", "electron_affinity_kj_per_mol": 335.1}
{"radical": "CS(=O)(=O)CS([NH])(=O)=O", "anion": "CS(=O)(=O)CS([NH-])(=O)=O", "electron_affinity_kj_per_mol": 378.3}
____________
(end of the data)
Even with clustered EV adoption, distribution impacts were modest, and we found that managed charging reduced distribution upgrade costs by 60 percent. For most technologies studied, we showed that EV adoption can actually reduce rates for utility customers while providing net economic, environmental, and societal benefits for California. CalETC’s member utilities used our study to educate regulators and stakeholders about the benefits of EV adoption prior to seeking authorization to invest ratepayer funds in charging infrastructure and customer outreach.